Velvet Al

“Girls should be able to be a fan of a comedian they admire without being a sexual target. It’s the adult’s responsibility to be an adult.”

Wonderfully put.

I’ve seen countless discussions over the past week about D’Elia, Warren Ellis, and Cameron Stewart and nobody has been able to say it so aptly or succinctly.

Better get my gun and go protest for the rights of underage girls to get hairc...

Yeah I just watched the Toys That Made Us on Netflix and they talk about that, Star Wars had faded somewhat with a ton of hardcore fans still going for the Expanded Universe stuff and video games, but it definitely was seen as a thing that ended in the 80's.

My only advice for him is to Wake up and perhaps Grab a brush and put a little makeup.

Shocked to see Chris D’Elia has been accused of being a comedian.

Since when is doing the hair of minors illeg...

No repercussions? So he can only play the drums one time?

Except he was joking as part of an elaborate ruse. You supporting it un-ironically just makes you an ignorant asshole who should stick to subjects they understand.

How do you manage to miss that you’re responding to a novelty account that reposts Daily Mail comments when it’s right in the username, and how do you also miss that the reposted comment is from October 2018? Like, did you stop reading after the first sentence?

Are they gonna have enough bronze for the bosom?

“Okay, we’ll go with our second idea: ‘Cum Guzzling Fuck Sluts’.”

But wouldn’t they then be sued by the Jonas Brothers?

Why the fuck wouldn’t you run a Google search before you change the name of your band, something you are only doing because you didn’t think through the implications of your current name?

25 years ago, sure, a mid-level southern country outfit and a niche northwestern blues singer might move in different enough

Lady whitey works

wtf? So is the band backstage discussing the Armenian genocide, and the drummer is just eating twizzlers and scrolling through facebook??

Q: what happened when the bass player locked his keys in the car?

How do you know a stage is level? Drool is coming out of both sides of the drummer’s mouth. 

Can confirm. I was in a band throughout my 20s that did some small time touring and we actually had different names for the songs that described what they sounded like just for the drummer because he could never remember the actual song titles.

Long-time musician here: I can confirm that the drummers NEVER know the lyrics. You can play a song thousands of times and they’ll still be like “huh that’s what you sing?” when you go to record. 

Who else is here reading comments in 2020!?

# To do
Count the lines further down that hold "phase"?

# Input
'''
Calculated conformers of N[C@@](O)([SiH3])Cc1ccco1 (gas phase, atoms numbered as in the SMILES, hydrogens last, machine-learned potential, ±0.4 kJ/mol)

conformer: shape | energy above the lowest (kJ/mol)
1: H11-N1-C2-O3 60°; N1-C2-O3-H13 -167°; N1-C2-C5-C6 -171°; C2-C5-C6-C7 116° | 0.00
2: H11-N1-C2-O3 -49°; N1-C2-O3-H13 -77°; N1-C2-C5-C6 58°; C2-C5-C6-C7 -106° | 0.38
3: H11-N1-C2-O3 -74°; N1-C2-O3-H13 -38°; N1-C2-C5-C6 -76°; C2-C5-C6-C7 -111° | 4.61
4: H11-N1-C2-O3 -63°; N1-C2-O3-H13 67°; N1-C2-C5-C6 -170°; C2-C5-C6-C7 -83° | 9.75
5: H11-N1-C2-O3 -64°; N1-C2-O3-H13 54°; N1-C2-C5-C6 57°; C2-C5-C6-C7 -87° | 11.46
'''

# Result
1